Beyond the Wall
By Tanya Landman
Young Quills 2018 winner, 14+ category

1. By Cathy
Beyond the Wall by Tanya Landman is an intriguing story and contains adventurous plots throughout the story. The story is set in fourth century Roman Britain where liberty was not yet introduced to everyone and the setting made the book attractive to people who are interested in slavery. Cassia, the main character in Beyond the Wall, showed a sense of courage when she escaped from her evil master, Titus Cornelius Festus, and her courage was admired by Marcus, a young man Cassia met in Londinium and he became her only hope in the story. Their adventure is not always successful and it is always full of surprises. For example, when Marcus was only meant to help Cassia's beloved brother, Rufus, Cassia actually brought back two other slaves with her on their journey. The surprises in the story contributed to the success of the book and Tanya Landman definitely used the technique wisely. I especially appreciated how the author described Cassia's personality, young but tough and doesn't yield in that easily. Landman may be showing that women are not weak and she probably wants to decrease the level of discrimination towards women by using Cassia as the main character in the story. The author had perfectly used descriptive language to fully describe the plot which brought the story to life. I had enjoyed this book while reading and will definitely recommend it to people who are interested in slavery during the time when the Roman empire was still prospering.
The article is interrupted here by a table of results:
Crystal structures (computed, machine-learned potential, ±0.03 eV per atom)

### K2Mo9S11
Space group R-3c (No. 167), 132 atoms in the conventional cell
Cell: a = 9.210 Å, c = 35.977 Å
K ×12 at 0.3333 0.6667 0.6135
Mo ×36 at 0.3441 0.5075 0.4792
Mo ×18 at 0.3333 0.8350 0.4167
S ×18 at 0.3333 0.3577 0.4167
S ×36 at 0.9864 0.6277 0.6410
S ×12 at 0.3333 0.6667 0.5304
Volume 440.5 Å³ per formula unit, formation energy -18.84 eV per formula unit

---

### KMo12S14
Space group P-31c (No. 163), 54 atoms in the conventional cell
Cell: a = 9.032 Å, c = 16.373 Å
K ×2 at 0.6667 0.3333 0.7500
Mo ×12 at 0.6687 0.5065 0.3150
Mo ×12 at 0.6534 0.1569 0.4564
S ×12 at 0.3394 0.3550 0.8203
S ×12 at 0.9621 0.3048 0.4415
S ×4 at 0.6667 0.3333 0.5675
Volume 578.3 Å³ per formula unit, formation energy -18.93 eV per formula unit

---

### KMo6S7
Space group Pc (No. 7), 112 atoms in the conventional cell
Cell: a = 10.319 Å, b = 15.959 Å, c = 13.234 Å, β = 94.07 °
K ×2 at 0.5893 0.1504 0.7511
K ×2 at 0.4664 0.5077 0.2279
K ×2 at 0.0664 0.6992 0.7233
K ×2 at 0.0379 0.0088 0.7378
Mo ×2 at 0.7218 0.2103 0.3120
Mo ×2 at 0.7251 0.1879 0.0000
Mo ×2 at 0.6365 0.2925 0.4761
Mo ×2 at 0.6170 0.0968 0.1790
Mo ×2 at 0.5541 0.2590 0.1549
Mo ×2 at 0.6022 0.0210 0.5121
Mo ×2 at 0.4075 0.0712 0.9922
Mo ×2 at 0.4401 0.2331 0.3389
Mo ×2 at 0.4614 0.0577 0.3369
Mo ×2 at 0.3712 0.3250 0.9184
Mo ×2 at 0.3873 0.2577 0.5680
Mo ×2 at 0.3629 0.1416 0.1699
Mo ×2 at 0.1122 0.3607 0.8357
Mo ×2 at 0.1420 0.7647 0.9581
Mo ×2 at 0.2293 0.2439 0.9984
Mo ×2 at 0.0059 0.5422 0.1871
Mo ×2 at 0.0777 0.2666 0.6635
Mo ×2 at 0.0639 0.4868 0.9892
Mo ×2 at 0.8466 0.5701 0.0110
Mo ×2 at 0.9072 0.2650 0.8853
Mo ×2 at 0.8477 0.5650 0.3464
Mo ×2 at 0.8854 0.2647 0.4995
Mo ×2 at 0.7597 0.6226 0.5186
Mo ×2 at 0.8146 0.3281 0.6933
S ×2 at 0.7936 0.2623 0.1476
S ×2 at 0.9518 0.1799 0.3662
S ×2 at 0.7884 0.0544 0.0818
S ×2 at 0.6007 0.3426 0.3092
S ×2 at 0.7007 0.0587 0.3477
S ×2 at 0.5315 0.3857 0.0500
S ×2 at 0.5213 0.1616 0.4932
S ×2 at 0.4989 0.2049 0.9810
S ×2 at 0.3097 0.3322 0.4265
S ×2 at 0.4527 0.9930 0.1487
S ×2 at 0.3297 0.2899 0.1723
S ×2 at 0.3254 0.9337 0.3281
S ×2 at 0.3067 0.6815 0.2323
S ×2 at 0.2656 0.4615 0.9034
S ×2 at 0.1891 0.0942 0.0512
S ×2 at 0.2559 0.1333 0.3322
S ×2 at 0.1905 0.4729 0.1470
S ×2 at 0.1081 0.2084 0.8364
S ×2 at 0.9786 0.4451 0.3347
S ×2 at 0.2170 0.8447 0.0946
S ×2 at 0.0439 0.6625 0.5072
S ×2 at 0.0645 0.3622 0.5296
S ×2 at 0.8448 0.8761 0.3787
S ×2 at 0.7769 0.5136 0.1664
S ×2 at 0.8764 0.1867 0.6457
S ×2 at 0.6703 0.4986 0.4267
S ×2 at 0.5776 0.3282 0.6393
S ×2 at 0.6887 0.6894 0.3631
Volume 271.7 Å³ per formula unit, formation energy -7.00 eV per formula unit

---

### K2Mo15Se19
Space group C2/c (No. 15), 144 atoms in the conventional cell
Cell: a = 16.889 Å, b = 9.638 Å, c = 20.109 Å, β = 106.13 °
K ×8 at 0.6394 0.7476 0.1633
Mo ×8 at 0.6569 0.6549 0.4410
Mo ×8 at 0.7207 0.9062 0.4423
Mo ×8 at 0.3150 0.1866 0.4404
Mo ×8 at 0.4579 0.6798 0.8680
Mo ×8 at 0.5445 0.9079 0.8677
Mo ×8 at 0.6144 0.6626 0.8679
Mo ×4 at 0.5000 0.5898 0.7500
Mo ×8 at 0.4209 0.8298 0.7499
Se ×8 at 0.5715 0.8740 0.4518
Se ×8 at 0.3771 0.4326 0.4508
Se ×8 at 0.2531 0.9425 0.4498
Se ×8 at 0.5225 0.4418 0.8577
Se ×8 at 0.3895 0.9246 0.8572
Se ×8 at 0.6946 0.8852 0.8573
Se ×4 at 0.5000 0.0594 0.7500
Se ×8 at 0.6530 0.5951 0.7499
Se ×8 at 0.6964 0.7463 0.3371
Se ×8 at 0.5736 0.7501 0.9725
Volume 786.1 Å³ per formula unit, formation energy -24.06 eV per formula unit

* * *

Crystal structure
2. By Thomas
It was an enjoyable book. My favourite part was when Marcus and Carissa first meet and when they are preparing to leave the inn and travel north.
I would have liked them to meet more characters.
I would give it 4 stars out of 5 stars.
3. By Khadeeja
I have really enjoyed this book; one of the reasons is that Tanya Landman has made the plot unpredictable. This holds a very positive effect on the reader as they don't know what to expect. I personally loved 'Beyond the Wall' because although Tanya set this novel in the past (Roman times where women had no power) she enabled Cassia to have power. I usually don't read historical novels, however this book is absolutely amazing. It is something that I am going to take into consideration the next time I choose a book. I am definitely going to read more books byTanya Landman, this book has become one of my favourites.
4. By Elodie
When Cassia, a slave girl running from the most powerful man in Rome, is forced to leave her brother behind and fears that she may never see him again, she runs further than anyone thinks is possible. She finds help from people she wouldn't normally trust. However, she meets a man called Marcus, but he is not who he says he is. And with her old master closer then she thinks, can Cassia rescue her younger brother, and go beyond the wall, out of reach from danger?
I would recommend this book to people who like adventure books. I really enjoyed this book because it made me realise what some women had to go through and how horribly slaves were treated. Even though you do not need to know anything about Roman history it does help you to follow the book. I think that this book is really realistic and makes you feel part of the story. I think that Cassia is a really inspiring strong character because she always stands up for what she believes in and does not back down. I loved the author's style of writing. After I read the book I found out more about that time of history as I did not know much about it before.
5. By Chloe
Beyond the Wall is about a slave girl called Cassia who maims her master to protect herself and then has to run away to escape from being killed. The book is about her adventures and about her trying to get beyond the wall to safety. On the way she meets lots of new people some good, some bad.
The language in the book is quite complex and advanced and takes quite a while to get used to but once you do, it is a lot easier to read. What I particularly liked about the book is the language often makes you think about what you are reading in a different way to the way you would usually. My favourite character in the book is Cassia because she is strong and powerful. Also she is not afraid to say her opinion. She also keeps her morals that are very hard to keep in some parts of her adventure
What I really found surprising about this book is how hard it was for women in the Roman times because they were treated so badly, especially by their masters and the Roman soldiers. I found the book was very realistic and taught me quite a lot about the Roman times. The book captivated me so much that it made me want to find out more about the period the book was set in. The only thing I did not like about the book is it ended on a cliff hanger and I want to know more. Overall I think the book was amazing and I would definitely recommend it to other people. Also I loved how the book had a female central protagonist. I give the book a five out of five star rating.
6. By Rebecca
In my opinion, 'Beyond the Wall' is an extremely well written and fascinating book that portrays an interesting perspective towards life as it was for slaves living in 4th century Roman Britain. Written by Tanya Landman, this story is targeted towards young adults and follows the adventures of protagonist Cassia as she attempts to flee the hardships of slavery that she has known all of her life. Landman has written many other historical stories including 'Hell and High Water' set in 18th century England and 'Buffalo Soldier' which took place in the late 19th century American West (just after the American civil war).
I believe that 'Beyond the Wall' has a story that shows very accurate historical realism however some ideas have been modernised for a 21st century reader. For example, I think that the relationship between characters - especially regarding gender and status is true to how it would have been at the time especially when the female slaves are interacting with their male masters. This book definitely makes me want to find out more about this time period in history as the storyline pulled me in so much and made me not want to stop reading! This book has also persuaded me to read similar ones and look further in to Ancient Roman history. I believe that the storyline flowed so much and was very enjoyable to read because there was limited use of language (for example slang or certain phrases) that would have been spoken in conversation at the time which would have probably been confusing and would have needed explanation to ensure the story was readable. Including little physical description of towns and scenery, these factors, although causing 'Beyond the Wall' to become a more enjoyable book, did sadly lessen the historical accuracy of the story.
Through hardships and triumphs, I believe that this book created real empathy for main character, Cassia, who I thought was somehow relatable in thoughts and feelings even though having a story that seems utterly unrealistic and backwards for a modern reader. I eagerly awaited the outcome of her daring attempts to escape and found myself holding my breath as she journeyed through unfamiliar towns and territories. 'Beyond the Wall' contained many unexpected twists and turns which mirrored not only the emotions of the characters but also the civilisation they were living in (one which still remembered Boudicca's revolt and had a habit of having severe punishment for slaves who had committed very minor offences).
Therefore I would definitely recommend this book for any young adults and especially those who have even a slight interest in historical life as it is a very enjoyable read and one that teaches much about Ancient Roman ways of life in an exciting and thought provoking way. I would also enjoy reading more books by this author and finding out more about this life at the time of this book.
7. By Charlie
This book has 2 parts and the chapters go up in roman numerals the front cover has soldiers standing looking like there are going to war in the shape of a girl that looks like a queen or princess the book is by Tanya Landman.
It's about roman times and the charters names are Cassia, Silvio, Rufus, Lucius, and some others.
8. By Sameera
Tanya Landman's 'Beyond the Wall' tells the story of Cassia, a slave woman in Roman-occupied Britain who decides, after a life of torment, to escape across Hadrian's Wall to live among the tribes of people free from Roman rule. The novel follows her journey to the North and the lives of other people, free and slave, she encounters on the way, leading to a finale where she stokes the fires of rebellion against the Roman Empire.
Beyond the Wall is remarkably frank about the roles of women, particularly slave women, under Roman rule. Cassia is a vulnerable but gradually hardened protagonist, becoming the reader's eyes in a world where she suffers constant abuse and dehumanisation, and being Landman's mouthpiece to convey the gender's struggles on the whole at the time. Her personal trauma is often raw and graphic, Landman's prose walking a delicate line between hard-hitting and overtly melodramatic that is crossed now and again, temporarily suspending the reader's disbelief but always keeping the portrayal sympathetic. This is seen in Cassia's journey to the Wall itself: the novel's bold tagline that questions if 'one slave can topple an empire' can be answered with a resounding 'No' that perhaps ruins the high-drama excitement as soon as the protagonist steps out in the bustling brutality of Roman Britain, but there is still something to be appreciated in a story clearly about overcoming adversity and small victories that ripple into greater ones. Landman wrote a clear celebration fo the tendency for people to seek out better lives in dire circumstances, a common theme for women throughout history, and Beyond the Wall is one such story.
The novel is written with obvious passion for all the glory and harshness of the time period, and this is reflected in its wide set of characters with their own stories, and in the living settings Cassia often finds herself not just exploring, but at the mercy of. Perhaps the flow of the novel is a victim of its own busyiness, with people and plotlines often left behind or rarely considered as Landman moves Cassia ever closer to her goal at breakneck speed. This leaves the novel hard to invest yourself into, making what the ending wants to be, a careful interweaving of the whole journey, more like pulling a conclusion out of thin air. Even so, I think the historical value of the novel, while dramatized, has great appeal and is a worthy tribute to both a handful of individuals settled in the Empire's palm, but also to the greater public living under the greater Empire by the end, acknowledging, admittedly briefly, the scale of rebellion against the Romans.
Lastly, I think the novel's final pages and ambiguous ending coloured my final impression of the novel overall the most. I appreciated Landman's decision to at least attempt to tie Cassia's personal triumph into the general sentiment f people at the time, sizing up the scale of the novel's documentation of people in one breath-taking swoop. But in doing this, she left Cassia's own fate ambiguous, stopping the novel as she prepares to cross the wall and into her potential early death. This move leaves the story itself feeling unsatisfying, making the lead characters the reader is the most invested in overall take a back seat to the masses who decide in that moment to rebel, people we are not personally attached to over the ocurse of the novel. This leaves the work feeling unfinished, despite effectively unmasking Cassia as not just a single slave, but someone constructed by Landman to represent those who took chances to oust themselves from an occupation that they were desperate to escape.
9. By an unnamed Year 8 student, Scalby School
This book is full of many exciting and breath-taking moments. Set in Roman-Britain in the Roman era, the book covers the contrast of two different lifestyles back then. Specifically, the life of a slave and their perspective on life of a wealthy person, but mainly focuses on slaves: what their life was like; how they were treated and what their jobs would've involved.
The book is based on a 14-year-old called Cassia. She is a slave who lives with her younger brother Rufus, with many other slaves, on the estate of Titus Cornelius Festus. A rich powerful man who treats all his slaves horribly. As a slave Cassia is deemed as Titus' property. Therefore, he can do anything to her or any of his slaves. On the day that Cassia and all her fellow slaves are at Titus' young son's funeral, Titus decides to grieve by raping Cassia because that what he does to most of his slaves and on that particular day Cassia is 'ripe for the picking.' When Titus makes his advance on Cassia in his chamber she becomes enraged and bites his ear and flees the estate (forgetting about Rufus). She finds herself in a town called Londinium, where she meets Marcus, a fellow Roman a few years older than her. Marcus agrees to help her free her brother from slavery and escape Britain by going beyond the wall. Nut soon the plot thickens, who can Cassia trust? Is everyone who they say they are? and what will they find beyond the wall¦?
Beyond the wall is a great read, with every turn of the page offering plenty of surprises and cliff-hangers. The background research translates well into the page: I felt like I was in Roman-Britain. Experiencing all the sights, sounds and smells. From my own knowledge and extra research of the Roman era everything in the book matched up perfectly, which is quite astonishing because the book is very detailed.
After reading this book, I want to learn more about the Roman era because this book has left me with many questions that I want answers too. I think this is because the book really promotes the Roman era and makes it sound fascinating. I especially want to look more into the social deprivation slaves had and the social divide in towns.
To conclude this book combines a great and enjoyable read with a good way to learn. So, I would highly recommend anyone who likes history to read this book because they will enjoy it immensely. Well done Tanya Landman what an amazing book you have written!!!
10. By Erin
Fifteen-year-old Cassia is a slave on the estate of Titus Cornelius Festus, a rich, powerful Roman. He tries to rape her, but she fights him off and runs away to nearby Londinium. There she is saved from being recaptured by Marcus Aquila, a young Roman only a few years older than her. With his help, she becomes the servant of a physician and for a time she is safe. However, Cassia's little brother, Rufus, is still a slave on Titus's estate so Marcus agrees to help Cassia free him. He then organises an escape to the only unconquered part of Britain, north of Hadrian's Wall.
They make it at last to north of the wall, the home of her mother's tribe, a sanctuary where Marcus is also welcome. However he soon flees without explanation. The story then switches to Marcus's point of view (as it was Cassia's point of view to start) and shares the backstory of Marcus. We find out that his father, another rich and powerful Roman, has abused Marcus, however he has hidden his feelings, and isn't the person he appears to be.
I quite liked this book however it was confusing to read especially the way it kept changing from the narrator's view to Cassia's view to Marcus's view. It would need to be read by older people as the language is not only confusing but rude as well. It was a great read and I would recommend it but only to certain people.
11. By an unnamed student (1), Millthorpe School
It is suited to an older audience. I learnt about Roman slaves and their masters. The main themes of the novel were abuse of power and courage, gender, love and friendship. It made me realise how hard it was to be a woman at that time and also how people who tried to do the right think would stand out in this society. (Score: 5)
12. By an unnamed student (2), Millthorpe School
This was a well written hard to put down book showing the horrors of slavery. Marcus' character changes his views on slavery completely. (Score: 5)
13. By James
I really enjoyed this book because the history in it was very realistic. The story line is very gripping and I recommend this book to anyone who is interested in history especially in Roman times. This book shows how little men thought of women, and slaves and how badly they were treated.
This is quite an adult book so I would only recommend it to people with quite a mature mind. I like the way that the book is split into different points of view, so it gives the characters different opinions on the story.
I enjoyed the characters' different personalities as it made the story a great deal more exciting. For example, Cassia's bravery against the bear compared to Marcus' fear. I think the characters love for their families also shines in the story when we see how they would both risk their lives for their siblings.
Overall, I would definitely rate this book 9.5 out of 10 and would really like to buy this novel to read again at home. Thank you for reading this review.
14. Martha
I truly loved this captivating book, it had a bewitching description of slavery and its hardships in the Roman times. Paired with a fiery red-head slave girl,Cassia,it really makes for a beautiful and stunning novel you'll never forget. The book ˜Beyond the Wall' takes you on a journey with Cassia though her abuse and bruising to running away and yet,deep inside her, is a longing to go back. Cassia and her Roman friend Marcus, despite their differences are both courageous and true to themselves, role models we should all aspire to be. Although not all of the book was 100% historically accurate it was definitely an amazing and totally realistic eye opener to how the Romans treated their slaves and it definitely made me want to read more books by the same author. There was nothing in this book that I didn't like, the story was engaging and I always wanted to read more. I would give it 5 stars.
By Emily
This book has 2 parts and the chapters go up in roman numerals the front cover has soldiers standing looking like there are going to war in the shape of a girl that looks like a queen or princess the book is by Tanya Landman.
It's about roman times and the charters names are Cassia, Silvio, Rufus, Lucius, and some others.